Henoktes722 wrote
Yes Ivant. This is not the part I want to show for optimization instead, when I debug the error, destination expected, when I delete the instructions with destination DA, the emulator works fine. So the intention for the snippet is for the error.
OK. Sorry for the misunderstanding.
Henoktes722 wrote
It is 12 line of asm instructions, can we make it less?
There are various possible optimization goals. You can optimize for program size, for execution speed, for memory usage and so on. Sometimes we get lucky and one optimization technique works for two or more goals. Most of the time though, it's a trade off game: you loose one thing, so that you are able to gain something else. For a compiler, this means that it may need to support different optimization goals. It will then use the optimization techniques, which align with these goal.
For your example, you can optimize the program size by extracting long snippets of code as some sort of assembly subroutines (not to be confused with VM-level functions), jump to them for execution and jump back. E.g. you can extract POP_LOCAL (which will require some additional code to call and to return to the correct place) and just "call" it from wherever it's needed. I'm not sure if it makes sense for push and pop, but it certainly looks a good candidate for call and return.
If you optimize for speed, then you don't want to put the additional setup and jumps if you can avoid them. You'd prefer to generate this code for each pop local instruction. One thing you can do in this case is to have a slightly specialized code for pop local 0 and pop local 1. For the former, you don't need to add anything, so you can remove a couple of instructions. For the latter, you can remove 1 instruction.
You can also make your compiler analyze the usage of local variables and rearrange them, so that the most used one is at offset 0 and the second most used one at offset 1, thus
There are also, so called peep-hole optimizations, where you look for some (generally short) sequence of instructions and replace them with a functionally equivalent one, but which is shorter, or faster or both. This could happen on different levels, like VM-code or ASM-code.
Let's say you have a Jack program, which at some point has this code:
let x = arg0;
~~~
Relaxed crystal structures (computed, from a machine-learned potential, ±1.2 kcal/mol per atom)

### Cd7SnN6
Space group Pbcn (No. 60), 56 atoms in the conventional cell
Cell: a = 11.740 Å, b = 6.216 Å, c = 12.021 Å
Cd ×8 at 0.5423 0.2148 0.9976
Cd ×8 at 0.7160 0.2104 0.6657
Cd ×8 at 0.7763 0.0515 0.9213
Cd ×4 at 0.5000 0.9970 0.7500
Sn ×4 at 0.5000 0.5071 0.7500
N ×8 at 0.6134 0.2916 0.8249
N ×8 at 0.6450 0.1618 0.4995
N ×8 at 0.9005 0.2261 0.6673
Volume 219.3 Å³ per formula unit, formation energy 155 kcal/mol

---

### Sr2CdN2
Space group I4/mmm (No. 139), 10 atoms in the conventional cell
Cell: a = 3.832 Å, c = 13.693 Å
Sr ×4 at 0.0000 0.0000 0.3351
Cd ×2 at 0.5000 0.5000 0.5000
N ×4 at 0.5000 0.5000 0.6498
Volume 100.5 Å³ per formula unit, formation energy -54 kcal/mol
Same arrangement of atoms: Sr2MgN2, Ca2CdN2, Ca2ZnN2, Sr2ZnN2

---

### TlCdN3
Space group P1 (No. 1), 5 atoms in the conventional cell
Cell: a = 3.226 Å, b = 5.041 Å, c = 6.212 Å, α = 66.54 °, β = 78.72 °, γ = 77.79 °
Tl ×1 at 0.5360 0.4747 0.2170
Cd ×1 at 0.2273 0.1348 0.9501
N ×1 at 0.7479 0.7963 0.6112
N ×1 at 0.5314 0.0184 0.6098
N ×1 at 0.9574 0.5758 0.6119
Volume 89.9 Å³ per formula unit, formation energy 69 kcal/mol

---

### ZnCd2N2
Space group I4/mmm (No. 139), 10 atoms in the conventional cell
Cell: a = 3.375 Å, c = 12.710 Å
Zn ×2 at 0.0000 0.0000 0.5000
Cd ×4 at 0.5000 0.5000 0.6664
N ×4 at 0.0000 0.0000 0.6452
Volume 72.4 Å³ per formula unit, formation energy 46 kcal/mol
Same arrangement of atoms: Ho2S2F, Tb2S2F, Dy2S2F

---

### ZnCd2N2
Space group R-3m (No. 166), 15 atoms in the conventional cell
Cell: a = 3.865 Å, c = 19.315 Å
Zn ×3 at 0.3333 0.6667 0.1667
Cd ×6 at 0.6667 0.3333 0.0562
N ×6 at 0.3333 0.6667 0.2620
Volume 83.2 Å³ per formula unit, formation energy 40 kcal/mol

---

### CdZrN2
Space group P4/nmm (No. 129), 8 atoms in the conventional cell, origin choice 2
Cell: a = 3.798 Å, c = 8.409 Å
Zr ×2 at 0.2500 0.2500 0.6082
Cd ×2 at 0.2500 0.2500 0.1156
N ×2 at 0.2500 0.7500 0.5000
N ×2 at 0.2500 0.2500 0.8541
Volume 60.7 Å³ per formula unit, formation energy -58 kcal/mol

* * *

Crystal structures (computed, machine-learned potential, ±0.03 eV per atom)

Al15Fe9O32
Space group C2/m (No. 12), 112 atoms in the conventional cell
Cell: a = 10.019 Å, b = 5.739 Å, c = 19.074 Å, β = 100.10 °
Al ×4 at 0.2500 0.2500 0.0000; neighbours 6 O at 1.90–1.93 Å
Al ×4 at 0.7543 0.0000 0.7492; neighbours 6 O at 1.91–1.93 Å
Al ×4 at 0.8700 0.5000 0.1262; neighbours 6 O at 1.90–1.93 Å
Al ×8 at 0.0043 0.2498 0.7493; neighbours 6 O at 1.91 Å
Al ×4 at 0.8770 0.0000 0.6246; neighbours 6 O at 1.91 Å
Al ×4 at 0.2500 0.7500 0.5000; neighbours 6 O at 1.91 Å
Al ×2 at 0.5000 0.5000 0.5000; neighbours 6 O at 1.91 Å
Fe ×4 at 0.0306 0.0000 0.0946; neighbours 4 O at 1.97 Å
Fe ×2 at 0.0000 0.5000 0.0000; neighbours 6 O at 1.99–2.01 Å
Fe ×4 at 0.0328 0.5000 0.5931; neighbours 4 O at 1.97 Å
Fe ×4 at 0.7862 0.5000 0.8432; neighbours 4 O at 1.97–1.98 Å
Fe ×4 at 0.7214 0.5000 0.6564; neighbours 4 O at 1.97 Å
O ×8 at 0.9195 0.7251 0.0620; neighbours 2 Al at 1.90 Å, 2 Fe at 1.97–2.01 Å
O ×4 at 0.2035 0.0000 0.0587; neighbours 3 Al at 1.92 Å, 1 Fe at 1.97 Å
O ×4 at 0.1903 0.5000 0.0522; neighbours 2 Al at 1.90 Å, 2 Fe at 1.97–1.99 Å
O ×8 at 0.6806 0.7805 0.8073; neighbours 3 Al at 1.91 Å, 1 Fe at 1.98 Å
O ×4 at 0.7082 0.0000 0.5589; neighbours 3 Al at 1.91 Å, 1 Fe at 1.98 Å
O ×4 at 0.9609 0.5000 0.8077; neighbours 3 Al at 1.91 Å, 1 Fe at 1.98 Å
~~~
(end of the data)
where x is a local variable and arg0 is the first parameter to the function. This will be compiled to something like:
The article is interrupted here by a data listing:
Crystal structures of MgCu2Mn4O8 (computed, machine-learned potential, ±2 kcal/mol)

1) P-1, 159.4 Å³ per formula unit, energy above the lowest 22.5 kcal/mol; a = 5.688 Å, b = 5.713 Å, c = 6.000 Å, α = 118.0 °, β = 108.4 °, γ = 92.1 °
   Mg: 6 O at 2.04–2.14 Å
   Mn: 5 to 6 O at 1.89–2.32 Å
   Cu: 4 to 6 O at 1.93–2.39 Å
   O: 2 to 4 Mn at 1.89–2.32 Å, 1 to 2 Cu at 1.93–2.39 Å, 0 to 1 Mg at 2.04–2.14 Å
2) P1, 166.2 Å³ per formula unit, energy above the lowest 33.2 kcal/mol; a = 5.714 Å, b = 5.846 Å, c = 6.268 Å, α = 63.0 °, β = 65.7 °, γ = 89.0 °
   Mg: 4 O at 1.94–1.99 Å
   Mn: 4 to 6 O at 1.86–2.38 Å, 0 to 2 Mn at 2.74–2.81 Å
   Cu: 4 O at 1.90–2.37 Å, 1 Cu at 2.29 Å
   O: 2 to 4 Mn at 1.86–2.38 Å, 0 to 1 Mg at 1.94–1.99 Å, 0 to 2 Cu at 1.90–2.37 Å
3) P1, 161.6 Å³ per formula unit, energy above the lowest 13.8 kcal/mol; a = 5.765 Å, b = 5.959 Å, c = 6.030 Å, α = 66.5 °, β = 61.6 °, γ = 66.8 °
   Mg: 6 O at 1.96–2.39 Å
   Mn: 5 to 6 O at 1.85–2.43 Å
   Cu: 2 to 6 O at 1.78–2.42 Å
   O: 1 to 4 Mn at 1.85–2.43 Å, 0 to 1 Mg at 1.96–2.39 Å, 0 to 2 Cu at 1.78–2.42 Å
4) P-1, 163.6 Å³ per formula unit, energy above the lowest 0.0 kcal/mol; a = 5.944 Å, b = 5.960 Å, c = 6.216 Å, α = 93.0 °, β = 115.2 °, γ = 119.4 °
   Mg: 6 O at 2.10–2.12 Å
   Mn: 6 O at 1.89–2.35 Å
   Cu: 2 O at 1.82–1.85 Å
   O: 3 Mn at 1.89–2.35 Å, 0 to 1 Mg at 2.10–2.12 Å, 0 to 1 Cu at 1.82–1.85 Å
5) C2/m, 160.3 Å³ per formula unit, energy above the lowest 27.3 kcal/mol; a = 10.682 Å, b = 5.751 Å, c = 6.577 Å, β = 127.5 °
   Mg: 6 O at 2.10–2.16 Å
   Mn: 6 O at 1.90–2.38 Å, 0 to 2 Mn at 2.78 Å
   Cu: 4 O at 1.90–1.97 Å
   O: 2 to 4 Mn at 1.90–2.38 Å, 0 to 1 Mg at 2.10–2.16 Å, 0 to 2 Cu at 1.90–1.97 Å
6) Imm2, 175.9 Å³ per formula unit, energy above the lowest 35.7 kcal/mol; a = 5.937 Å, b = 6.013 Å, c = 9.854 Å
   Mg: 4 O at 1.86–2.10 Å
   Mn: 5 to 6 O at 1.91–2.70 Å
   Cu: 2 O at 1.78–1.81 Å
   O: 0 to 1 Cu at 1.78–1.81 Å, 2 to 3 Mn at 1.91–2.70 Å, 0 to 1 Mg at 1.86–2.10 Å
7) Imm2, 177.1 Å³ per formula unit, energy above the lowest 53.2 kcal/mol; a = 5.634 Å, b = 5.925 Å, c = 10.615 Å
   Mg: 4 O at 1.89–1.99 Å
   Mn: 4 to 5 O at 1.87–2.11 Å, 0 to 1 Mn at 2.75 Å
   Cu: 4 O at 1.97–1.98 Å
   O: 1 to 3 Mn at 1.87–2.11 Å, 0 to 1 Mg at 1.89–1.99 Å, 0 to 2 Cu at 1.97–1.98 Å

* * *

Crystal structures of Li2Cu3MnO8

1) R-3m, 135.3 Å³ per formula unit, energy above the lowest 0.0 kcal/mol; a = 5.779 Å, c = 14.030 Å
   Li (0.000, 0.000, 0.126): 4 O at 1.94 Å
   Mn (0.000, 0.000, 0.500): 6 O at 1.89 Å
   Cu (0.167, 0.833, 0.333): 6 O at 1.93–1.97 Å
   O (0.000, 0.000, 0.264): 3 Cu at 1.93 Å, 1 Li at 1.94 Å
   O (0.851, 0.702, 0.417): 1 Mn at 1.89 Å, 1 Li at 1.94 Å, 2 Cu at 1.97 Å

2) P4_332, 135.2 Å³ per formula unit, energy above the lowest 0.8 kcal/mol; a = 8.148 Å
   Li (0.498, 0.498, 0.498): 4 O at 1.93 Å
   Mn (0.625, 0.375, 0.875): 6 O at 1.89 Å
   Cu (0.628, 0.622, 0.125): 6 O at 1.95–1.97 Å
   O (0.617, 0.607, 0.884): 1 Mn at 1.89 Å, 1 Li at 1.93 Å, 2 Cu at 1.96 Å
   O (0.610, 0.110, 0.390): 3 Cu at 1.95 Å, 1 Li at 1.95 Å

* * *

Relaxed crystal structures (±0.05 eV per atom)

### MgCu2Mn4O8
Space group Imm2 (No. 44), 30 atoms in the conventional cell
Cell: a = 5.634 Å, b = 5.925 Å, c = 10.615 Å
Mg ×2 at 0.5000 0.5000 0.4664
Mn ×2 at 0.5000 0.0000 0.4978
Mn ×2 at 0.5000 0.5000 0.2218
Mn ×4 at 0.2556 0.0000 0.1707
Cu ×4 at 0.0000 0.7458 0.3731
O ×4 at 0.5000 0.2066 0.1384
O ×4 at 0.7669 0.5000 0.3591
O ×4 at 0.7707 0.0000 0.3672
O ×4 at 0.0000 0.2100 0.1131
push argument 0
pop local 1
A peep-hole optimizer may find such sequence and instead of compiling each VM instruction separately, it can generate a much more efficient ASM code for the whole sequence.
Similar things are possible on Assembly level as well, where for example the compiler can see that some instructions are doing redundant work and can be simplified or even removed.